Relaxed crystal structure (computed, from a machine-learned potential, ±0.03 eV/atom)

Sm5Mo36Se48
Space group P-1 (No. 2), 178 atoms in the conventional cell
Cell: a = 6.702 Å, b = 9.576 Å, c = 56.225 Å, α = 90.09 °, β = 90.09 °, γ = 91.71 °
Sm: neighbours 8 Se at 2.83–3.09 Å
Mo: neighbours 5 Se at 2.50–2.72 Å, 4 Mo at 2.63–2.76 Å
Se: neighbours 3 to 4 Mo at 2.50–2.72 Å, 0 to 1 Sm at 2.83–3.09 Å
Volume 1803.4 Å³ per formula unit, formation energy -0.801 eV/atom

* * *

Relaxed crystal structures (±0.05 eV/atom)

### CaSn4O9
Space group P4/n (No. 85), 28 atoms in the conventional cell, origin choice 2
Cell: a = 8.127 Å, c = 5.044 Å
Ca ×2 at 0.7500 0.7500 0.7249
Sn ×8 at 0.4405 0.6461 0.2680
O ×2 at 0.2500 0.7500 0.5000
O ×8 at 0.2322 0.9869 0.0743
O ×8 at 0.9611 0.6402 0.4293
Volume 166.6 Å³ per formula unit, formation energy −2.036 eV/atom

---

### CsRb2SbCl6
Space group Fm-3m (No. 225), 40 atoms in the conventional cell
Cell: a = 11.565 Å
Cs ×4 at 0.0000 0.0000 0.0000
Rb ×8 at 0.2500 0.2500 0.2500
Sb ×4 at 0.0000 0.0000 0.5000
Cl ×24 at 0.7264 0.5000 0.5000
Volume 386.7 Å³ per formula unit, formation energy −1.665 eV/atom

---

### TbMn4Al8
Space group I4/mmm (No. 139), 26 atoms in the conventional cell
Cell: a = 8.817 Å, c = 5.186 Å
Tb ×2 at 0.5000 0.5000 0.5000
Mn ×8 at 0.7500 0.7500 0.2500
Al ×8 at 0.5000 0.8392 0.5000
Al ×8 at 0.5000 0.2752 0.0000
Volume 201.6 Å³ per formula unit, formation energy −0.343 eV/atom

---

### CaSb2O4
Space group P2_1/c (No. 14), 28 atoms in the conventional cell
Cell: a = 3.404 Å, b = 12.134 Å, c = 10.955 Å, β = 90.42 °
Ca ×4 at 0.3439 0.1816 0.1806
Sb ×4 at 0.8413 0.4079 0.4022
Sb ×4 at 0.1394 0.1386 0.4761
O ×4 at 0.8270 0.3420 0.8286
O ×4 at 0.7096 0.8079 0.0472
O ×4 at 0.7872 0.4483 0.5781
O ×4 at 0.1787 0.6962 0.8927
Volume 113.1 Å³ per formula unit, formation energy −1.906 eV/atom

---

### CoN6I7
Space group P1 (No. 1), 14 atoms in the conventional cell
Cell: a = 6.655 Å, b = 6.743 Å, c = 10.203 Å, α = 83.52 °, β = 89.16 °, γ = 76.93 °
Co ×1 at 0.9043 0.2674 0.5121
I ×1 at 0.7330 0.3053 0.0865
I ×1 at 0.9778 0.7004 0.2908
I ×1 at 0.2906 0.0720 0.7615
I ×1 at 0.1657 0.0576 0.1800
I ×1 at 0.8487 0.6258 0.7317
I ×1 at 0.7772 0.9159 0.9035
I ×1 at 0.3521 0.5242 0.9806
N ×1 at 0.8973 0.4656 0.4035
N ×1 at 0.0612 0.1613 0.6358
N ×1 at 0.3417 0.6904 0.5417
N ×1 at 0.3925 0.5228 0.5485
N ×1 at 0.5671 0.0581 0.4503
N ×1 at 0.6907 0.1332 0.4734
Volume 443.2 Å³ per formula unit, formation energy 0.451 eV/atom

---

### KTc2Fe
Space group F-43m (No. 216), 16 atoms in the conventional cell
Cell: a = 6.415 Å
K ×4 at 0.7500 0.7500 0.7500
Fe ×4 at 0.0000 0.5000 0.5000
Tc ×4 at 0.5000 0.5000 0.5000
Tc ×4 at 0.2500 0.2500 0.2500
Volume 66.0 Å³ per formula unit, formation energy 1.433 eV/atom

Copy the lines before this from the one with "0.5000 0.8392" on.

Al ×8 at 0.5000 0.8392 0.5000
Al ×8 at 0.5000 0.2752 0.0000
Volume 201.6 Å³ per formula unit, formation energy −0.343 eV/atom

---

### CaSb2O4
Space group P2_1/c (No. 14), 28 atoms in the conventional cell
Cell: a = 3.404 Å, b = 12.134 Å, c = 10.955 Å, β = 90.42 °
Ca ×4 at 0.3439 0.1816 0.1806
Sb ×4 at 0.8413 0.4079 0.4022
Sb ×4 at 0.1394 0.1386 0.4761
O ×4 at 0.8270 0.3420 0.8286
O ×4 at 0.7096 0.8079 0.0472
O ×4 at 0.7872 0.4483 0.5781
O ×4 at 0.1787 0.6962 0.8927
Volume 113.1 Å³ per formula unit, formation energy −1.906 eV/atom

---

### CoN6I7
Space group P1 (No. 1), 14 atoms in the conventional cell
Cell: a = 6.655 Å, b = 6.743 Å, c = 10.203 Å, α = 83.52 °, β = 89.16 °, γ = 76.93 °
Co ×1 at 0.9043 0.2674 0.5121
I ×1 at 0.7330 0.3053 0.0865
I ×1 at 0.9778 0.7004 0.2908
I ×1 at 0.2906 0.0720 0.7615
I ×1 at 0.1657 0.0576 0.1800
I ×1 at 0.8487 0.6258 0.7317
I ×1 at 0.7772 0.9159 0.9035
I ×1 at 0.3521 0.5242 0.9806
N ×1 at 0.8973 0.4656 0.4035
N ×1 at 0.0612 0.1613 0.6358
N ×1 at 0.3417 0.6904 0.5417
N ×1 at 0.3925 0.5228 0.5485
N ×1 at 0.5671 0.0581 0.4503
N ×1 at 0.6907 0.1332 0.4734
Volume 443.2 Å³ per formula unit, formation energy 0.451 eV/atom

---

### KTc2Fe
Space group F-43m (No. 216), 16 atoms in the conventional cell
Cell: a = 6.415 Å
K ×4 at 0.7500 0.7500 0.7500
Fe ×4 at 0.0000 0.5000 0.5000
Tc ×4 at 0.5000 0.5000 0.5000
Tc ×4 at 0.2500 0.2500 0.2500
Volume 66.0 Å³ per formula unit, formation energy 1.433 eV/atom